Strong relationships can help older adults stay active and healthy, according to a paper published in the Journal of Aging and Physical Activity. Public health researchers at the University of Hawai'i at Mānoa found that individual and interpersonal factors had the greatest association with meeting physical activity guidelines as a measure of health.
Study authors cite the significance of the results because they reinforce the importance relationships have on influencing positive health behaviors, including physical activity, among the Medicare Advantage (MA) population. The authors believe their findings can be used to inform health approaches and interventions targeting older adults.
The authors do advise staying aware of the importance of social relationships and maintaining physical activity for MA members to reduce chronic disease and premature death, especially in the time of the COVID-19 pandemic. Social isolation increases the risk of depression, cognitive decline, and other poor health outcomes.
In traditional, volume-based care models, payers have few options for relationally supporting MA members, making it hard to achieve the outcomes mentioned in this study. They are left to hope that the member’s support system of family and friends will encourage the right choices, because the short primary care and specialist visits in a volume-based model do not allow the member the time and consistency they need to develop trusted relationships with their provider.

How health coaches build trust and relationship
An advanced primary care (APC) model offers payers a proven method to impact member health through embedded health coaching.
Having a health coach can make a critical difference for MA populations. They are often isolated, with fewer social connections or social support systems. They may have needlessly resigned themselves to living with their chronic health problems such as high blood pressure, obesity, and diabetes. A health coach can be the support these members need.
Effective health coaching requires trust and a strong relationship between the member and the coach. Health coaches build this relationship by listening to member needs and concerns, demonstrating empathy for a member’s specific situation, and walking alongside them as they take ownership of their own health goals.
The entire member-coach relationship is built upon an important fact: health issues never exist in a vacuum. They’re influenced by numerous bio, psycho, and social factors.
Health coaches use their expertise to expand the conversation beyond immediate health issues so that members can begin to understand all of the factors that contribute to their whole health and begin to make changes that will help them live healthier lives physically, mentally, and socially.

How the member-coach relationship improves outcomes
With a strong foundation of trust and relationship, health coaches meet members wherever they are in their health journey. Vera whole health coaches utilize the transtheoretical model to drive behavior change that leads to sustainable lifestyle changes and the ultimate goal of personal self-efficacy.
To understand how the member-coach relationship creates behavior change, it’s important to understand the two main components of the transtheoretical model:
- Stages of change — The place where a member is on their health journey, including precontemplation, contemplation, preparation, action, and maintenance
- Processes of change — Common cognitive and behavioral processes members use to move between stages.
Vera health coaches partner with providers and the rest of the care team to guide members through each stage of change so that they feel supported and confident in taking control of their own health. Because of their relationship with members, they’re able to assess the member’s readiness and motivation for change, as well as which process the member favors. With this established, they can build on that knowledge to encourage behavior change.
Using this process, members make and sustain the changes that support lifelong health. Getting healthier and staying that way takes more than a good diet and regular exercise. Better habits require fundamental changes in thinking, behavior, and engagement with psychosocial and emotional factors. Whole health, regardless of member age, is improved with a supportive relationship-driven partnership that a health coach provides.

APC with embedded health coaches builds competitive advantage for payers
Payers looking to improve their market position and better serve MA populations should consider implementing an APC model that includes health coaching. Health coaches are ideally suited to build strong relationships with MA members. And these supportive relationships empower members to change their behavior and improve their health outcomes.
To learn more about the impact of health coaching on health outcomes, download our eBook: Sick Care Is Doomed To Failure: How Behavior Change Transforms Primary Care.

== Request ==
Give each line further down that contains "C12".

== Material ==
~~~
Relaxed molecules: calculated positions (Å); atoms in the order of the SMILES, hydrogens last

# C#CC[C@](O)(OC)C(N)=O

atom	x (Å)	y (Å)	z (Å)
C1	1.40	-2.68	-0.83
C2	0.45	-2.14	-0.32
C3	-0.71	-1.50	0.30
C4	-0.71	0.03	0.25
O5	-1.93	0.47	0.74
O6	-0.52	0.37	-1.10
C7	-0.60	1.77	-1.35
C8	0.39	0.67	1.13
N9	1.66	0.43	0.76
O10	0.07	1.38	2.07
H11	2.23	-3.17	-1.28
H12	-1.62	-1.81	-0.21
H13	-0.79	-1.80	1.35
H14	-1.71	1.07	1.47
H15	-1.58	2.15	-1.08
H16	-0.45	1.89	-2.42
H17	0.17	2.32	-0.81
H18	1.86	-0.22	0.02
H19	2.40	0.79	1.33

# N#C/C=C\Cc1ccc(N)cc1

atom	x (Å)	y (Å)	z (Å)
N1	-0.86	4.20	-1.71
C2	0.11	3.58	-1.61
C3	1.32	2.83	-1.48
C4	1.34	1.49	-1.56
C5	0.14	0.62	-1.76
C6	-0.11	-0.23	-0.54
C7	0.21	-1.59	-0.52
C8	0.00	-2.36	0.62
C9	-0.54	-1.78	1.77
N10	-0.69	-2.53	2.94
C11	-0.86	-0.42	1.76
C12	-0.65	0.34	0.61
H13	2.23	3.39	-1.31
H14	2.29	0.99	-1.43
H15	-0.73	1.23	-1.99
H16	0.31	-0.03	-2.62
H17	0.62	-2.06	-1.40
H18	0.26	-3.41	0.62
H19	-1.40	-2.18	3.56
H20	-0.80	-3.52	2.78
H21	-1.27	0.04	2.64
H22	-0.90	1.39	0.62

# C/C=C/C(=O)CC(=O)OC

atom	x (Å)	y (Å)	z (Å)
C1	-1.60	-2.29	1.35
C2	-1.14	-1.31	0.33
C3	-0.23	-1.59	-0.61
C4	0.24	-0.64	-1.64
O5	1.00	-1.00	-2.52
C6	-0.26	0.80	-1.60
C7	0.19	1.52	-0.35
O8	-0.54	2.00	0.48
O9	1.52	1.56	-0.28
C10	2.04	2.21	0.89
H11	-1.41	-1.90	2.35
H12	-2.68	-2.44	1.27
H13	-1.10	-3.25	1.25
H14	-1.57	-0.32	0.37
H15	0.23	-2.58	-0.68
H16	-1.35	0.83	-1.63
H17	0.15	1.30	-2.47
H18	1.71	3.25	0.91
H19	3.12	2.15	0.80
H20	1.70	1.71	1.78
~~~

== Reply ==
C12	-0.65	0.34	0.61